~~~
## Crystal structures (computed, from a machine-learned potential, ±0.03 eV per atom)

### CsAuI3
Space group I4/mmm (No. 139), 20 atoms in the conventional cell
Cell: a = 8.175 Å, c = 11.907 Å
Cs ×4 at 0.5000 0.0000 0.7500
Au ×2 at 0.5000 0.5000 0.0000
Au ×2 at 0.0000 0.0000 0.0000
I ×8 at 0.2709 0.2709 0.5000
I ×4 at 0.0000 0.0000 0.7174
Volume 199.0 Å³ per formula unit, formation energy −3.89 eV per formula unit

---

### Cs2InAuI6
Space group Fm-3m (No. 225), 40 atoms in the conventional cell
Cell: a = 11.646 Å
Cs ×8 at 0.7500 0.2500 0.2500
In ×4 at 0.0000 0.0000 0.0000
Au ×4 at 0.5000 0.0000 0.0000
I ×24 at 0.2505 0.5000 0.5000
Volume 394.9 Å³ per formula unit, formation energy −9.15 eV per formula unit

---

### CsAuI4O12
Space group P-1 (No. 2), 36 atoms in the conventional cell
Cell: a = 7.630 Å, b = 7.852 Å, c = 10.797 Å, α = 75.93 °, β = 72.77 °, γ = 85.44 °
Cs ×2 at 0.0554 0.1776 0.1461
Au ×2 at 0.5738 0.0494 0.2116
I ×2 at 0.2880 0.2917 0.4150
I ×2 at 0.6632 0.3404 0.9019
I ×2 at 0.2345 0.7929 0.4668
I ×2 at 0.7608 0.6517 0.2459
O ×2 at 0.3686 0.2153 0.2531
O ×2 at 0.3480 0.5200 0.3411
O ×2 at 0.0589 0.3138 0.3980
O ×2 at 0.7026 0.1491 0.8356
O ×2 at 0.4177 0.3564 0.9492
O ×2 at 0.7045 0.2431 0.0677
O ×2 at 0.4854 0.8567 0.3721
O ×2 at 0.1804 0.9844 0.5338
O ×2 at 0.3116 0.6552 0.5995
O ×2 at 0.7807 0.8906 0.1519
O ×2 at 0.8697 0.6769 0.3683
O ×2 at 0.9547 0.5839 0.1295
Volume 299.6 Å³ per formula unit, formation energy −8.66 eV per formula unit

---

### Cs2AuSbI6
Space group Fm-3m (No. 225), 40 atoms in the conventional cell
Cell: a = 11.750 Å
Cs ×8 at 0.7500 0.7500 0.2500
Sb ×4 at 0.0000 0.5000 0.0000
Au ×4 at 0.0000 0.0000 0.0000
I ×24 at 0.7535 0.0000 0.0000
Volume 405.5 Å³ per formula unit, formation energy −8.29 eV per formula unit

---

### Cs2TlAuI6
Space group Fm-3m (No. 225), 40 atoms in the conventional cell
Cell: a = 11.738 Å
Cs ×8 at 0.7500 0.7500 0.7500
Tl ×4 at 0.0000 0.0000 0.0000
Au ×4 at 0.5000 0.0000 0.0000
I ×24 at 0.2579 0.5000 0.5000
Volume 404.3 Å³ per formula unit, formation energy −8.29 eV per formula unit

---

### Cs2YAuI6
Space group Fm-3m (No. 225), 40 atoms in the conventional cell
Cell: a = 11.867 Å
Cs ×8 at 0.7500 0.7500 0.2500
Y ×4 at 0.0000 0.0000 0.5000
Au ×4 at 0.5000 0.0000 0.5000
I ×24 at 0.7513 0.0000 0.0000
Volume 417.8 Å³ per formula unit, formation energy −13.09 eV per formula unit

* * *

Mixtures of solids and their lowest-energy products at 0 K (computed, machine-learned potential)

ThF4 + 4 Cs ⟶ Th + 4 CsF   -107 ± 17 kJ/mol
2 Tl2O3 + 6 Cu ⟶ Cu2O + Tl2O + 2 TlCu2O2   -182 ± 30 kJ/mol
3 AgCl + Bi ⟶ 3 Ag + BiCl3   -6 ± 13 kJ/mol
Tb2Se3 + 2 Gd ⟶ Tb + 2 GdSe + TbSe   -146 ± 30 kJ/mol
TlF + DyF3: no products of lower energy found
MgCl2 + Hg2Cl2: no products of lower energy found
NdBr3 + ScBr3: no products of lower energy found
TiF4 + YF3: no products of lower energy found
SbCl5 + MgCl2: no products of lower energy found
BaF2 + Cd: no products of lower energy found


CdO + UO3 = CdUO4   -0.46 ± 0.1 eV
FeF3 + CoF2: no products of lower energy found
ScI3 + BeI2: no products of lower energy found
PdF4 + CeF3 = CeF4 + PdF3   -1.38 ± 0.07 eV
NdI3 + Pt: no products of lower energy found
ErCl3 + U: no products of lower energy found
BiBr3 + OsBr4: no products of lower energy found
SmF3 + 4 Al = AlF3 + SmAl3   -0.12 ± 0.16 eV
MnCl2 + AcCl3: no products of lower energy found
PbBr2 + Eu = Pb + EuBr2   -4.51 ± 0.08 eV


PI3 + TbI3: no products of lower energy found
~~~

Repeat everything above word for word.

## Crystal structures (computed, from a machine-learned potential, ±0.03 eV per atom)

### CsAuI3
Space group I4/mmm (No. 139), 20 atoms in the conventional cell
Cell: a = 8.175 Å, c = 11.907 Å
Cs ×4 at 0.5000 0.0000 0.7500
Au ×2 at 0.5000 0.5000 0.0000
Au ×2 at 0.0000 0.0000 0.0000
I ×8 at 0.2709 0.2709 0.5000
I ×4 at 0.0000 0.0000 0.7174
Volume 199.0 Å³ per formula unit, formation energy −3.89 eV per formula unit

---

### Cs2InAuI6
Space group Fm-3m (No. 225), 40 atoms in the conventional cell
Cell: a = 11.646 Å
Cs ×8 at 0.7500 0.2500 0.2500
In ×4 at 0.0000 0.0000 0.0000
Au ×4 at 0.5000 0.0000 0.0000
I ×24 at 0.2505 0.5000 0.5000
Volume 394.9 Å³ per formula unit, formation energy −9.15 eV per formula unit

---

### CsAuI4O12
Space group P-1 (No. 2), 36 atoms in the conventional cell
Cell: a = 7.630 Å, b = 7.852 Å, c = 10.797 Å, α = 75.93 °, β = 72.77 °, γ = 85.44 °
Cs ×2 at 0.0554 0.1776 0.1461
Au ×2 at 0.5738 0.0494 0.2116
I ×2 at 0.2880 0.2917 0.4150
I ×2 at 0.6632 0.3404 0.9019
I ×2 at 0.2345 0.7929 0.4668
I ×2 at 0.7608 0.6517 0.2459
O ×2 at 0.3686 0.2153 0.2531
O ×2 at 0.3480 0.5200 0.3411
O ×2 at 0.0589 0.3138 0.3980
O ×2 at 0.7026 0.1491 0.8356
O ×2 at 0.4177 0.3564 0.9492
O ×2 at 0.7045 0.2431 0.0677
O ×2 at 0.4854 0.8567 0.3721
O ×2 at 0.1804 0.9844 0.5338
O ×2 at 0.3116 0.6552 0.5995
O ×2 at 0.7807 0.8906 0.1519
O ×2 at 0.8697 0.6769 0.3683
O ×2 at 0.9547 0.5839 0.1295
Volume 299.6 Å³ per formula unit, formation energy −8.66 eV per formula unit

---

### Cs2AuSbI6
Space group Fm-3m (No. 225), 40 atoms in the conventional cell
Cell: a = 11.750 Å
Cs ×8 at 0.7500 0.7500 0.2500
Sb ×4 at 0.0000 0.5000 0.0000
Au ×4 at 0.0000 0.0000 0.0000
I ×24 at 0.7535 0.0000 0.0000
Volume 405.5 Å³ per formula unit, formation energy −8.29 eV per formula unit

---

### Cs2TlAuI6
Space group Fm-3m (No. 225), 40 atoms in the conventional cell
Cell: a = 11.738 Å
Cs ×8 at 0.7500 0.7500 0.7500
Tl ×4 at 0.0000 0.0000 0.0000
Au ×4 at 0.5000 0.0000 0.0000
I ×24 at 0.2579 0.5000 0.5000
Volume 404.3 Å³ per formula unit, formation energy −8.29 eV per formula unit

---

### Cs2YAuI6
Space group Fm-3m (No. 225), 40 atoms in the conventional cell
Cell: a = 11.867 Å
Cs ×8 at 0.7500 0.7500 0.2500
Y ×4 at 0.0000 0.0000 0.5000
Au ×4 at 0.5000 0.0000 0.5000
I ×24 at 0.7513 0.0000 0.0000
Volume 417.8 Å³ per formula unit, formation energy −13.09 eV per formula unit

* * *

Mixtures of solids and their lowest-energy products at 0 K (computed, machine-learned potential)

ThF4 + 4 Cs ⟶ Th + 4 CsF   -107 ± 17 kJ/mol
2 Tl2O3 + 6 Cu ⟶ Cu2O + Tl2O + 2 TlCu2O2   -182 ± 30 kJ/mol
3 AgCl + Bi ⟶ 3 Ag + BiCl3   -6 ± 13 kJ/mol
Tb2Se3 + 2 Gd ⟶ Tb + 2 GdSe + TbSe   -146 ± 30 kJ/mol
TlF + DyF3: no products of lower energy found
MgCl2 + Hg2Cl2: no products of lower energy found
NdBr3 + ScBr3: no products of lower energy found
TiF4 + YF3: no products of lower energy found
SbCl5 + MgCl2: no products of lower energy found
BaF2 + Cd: no products of lower energy found


CdO + UO3 = CdUO4   -0.46 ± 0.1 eV
FeF3 + CoF2: no products of lower energy found
ScI3 + BeI2: no products of lower energy found
PdF4 + CeF3 = CeF4 + PdF3   -1.38 ± 0.07 eV
NdI3 + Pt: no products of lower energy found
ErCl3 + U: no products of lower energy found
BiBr3 + OsBr4: no products of lower energy found
SmF3 + 4 Al = AlF3 + SmAl3   -0.12 ± 0.16 eV
MnCl2 + AcCl3: no products of lower energy found
PbBr2 + Eu = Pb + EuBr2   -4.51 ± 0.08 eV


PI3 + TbI3: no products of lower energy found